I would like to know the term used "calcified seaweed". If you term it as if calcification of seaweeds are possible kindly let me know more about the weed which attract calcification and why? what is the proximate values of such seaweed at different ages of the weed? Kindly mention more information of such weed which you say these can be better for bio availability of ca to broiler or any other living species.
LTL analysis might be indicating the leg status for heavy body wt birds still reasons for sitting down in any situation may not be a confirm-able idea on leg weakness. Still more logical studies for such high grade experiments are needed perhaps to study the 40wk bone chemical analysis. The mortality % and bwt wt and FCR do not say that flock is sick or any health issue involved. When the genetic status could reach such body wt with fcr let us find out why the bird opted to sit down under analysis model? It was pain due to wt or any other reasons?
What is the view on oyster shell meal which is also a selected ingredient for ca preferred due to it's organic background than lime stone. If stone can be grind ed other can be also planned?
I am highly thankful to author who has designed a good experiment with a good idea for broiler. I do always feel if any living growth is possible with efficiency for human food let us think when to find target time for slaughter. If not cage housing would be a future scope for such birds than deep litter.
Thank you sir.
Dr M Rath
Dear sir,
It is nice to see the forum for the subject "Specialized marine seaweed for better bio-availability of calcium for heavy genotype broilers" so that the incorporation levels of Ca can be reduced for creating a compatibility for Phosphorous availability to bird. Phytase enzyme has been also supported the ration for more phosphorous availability from other ingredients for economical uses of phosphorous which are the targets of any feed industries now for environment too. My opinion is how to justify: 1- calcium from seaweeds in contest is more bio available to broilers when shell grits are also marine aqua products how far it is less efficient and why it is not tried? 2-Is the chemical structure of calcium from Sea weed is different than the usual caco3 which pass the intestine for contributing required calcium for broilers and layers? I am sure new area of such finding made would be beneficial only when a product come out which justify the bio-availability as compared with the cheaper products like lime stone and shell grits are mostly chosen for ca source for animals and birds. My question is if any technology can come up which will process the existing available ca source items for enhancing it's bio-availability for birds and dairy cattle then perhaps all will opt for it for effective utilization of phosphorous and effective production program. Further Phosphorous sources also contribute calcium pool like from DCP or MCP for animal from stone or bone processing technologies. It will be ideal to expect more detail information on the new product from sea weeds which looks like a unique herbal idea for meeting the ca requirements. The cost analysis would be required for using ca:P from different source but lameness in high body wt broilers if can be solved though such items then perhaps it will be ideal as more expenses are made for developing efficient genotypes to utilize ca and P from presently available feed grade sources. I am interested in knowing about the product back ground from the research team in future times. Thank you sir. Dr M Rath

[To do]
Copy the lines further on exactly.

[Input]
**Calculated effects of one substituent (gas phase, 298.15 K, ±0.5 kcal/mol)**

**Bond dissociation enthalpy**

substituent: molecule; product; bond dissociation enthalpy (kcal/mol)
- 4-chlorophenyl: NC(Cc1ccc(Cl)cc1)C(=O)O; N[CH]C(=O)O + [CH2]c1ccc(Cl)cc1; 59.0
- cyano: N#CCC(N)C(=O)O; [CH2]C#N + N[CH]C(=O)O; 62.9
- methoxy: COCC(N)C(=O)O; [CH2]OC + N[CH]C(=O)O; 68.3
- tert-butyl: CC(C)(C)CC(N)C(=O)O; [CH2]C(C)(C)C + N[CH]C(=O)O; 68.4
- chloro: NC(CCl)C(=O)O; N[CH]C(=O)O + [CH2]Cl; 68.9
- H: CC(N)C(=O)O (alanine); [CH3] + N[CH]C(=O)O; 70.6
- fluoro: NC(CF)C(=O)O; N[CH]C(=O)O + [CH2]F; 71.8

- silyl: CC(=O)OC(C[SiH3])C(C)C; CC([O])=O + CC(C)[CH]C[SiH3]; 88.8
- phenoxy: CC(=O)OC(COc1ccccc1)C(C)C; CC([O])=O + CC(C)[CH]COc1ccccc1; 90.3
- isopropyl: CC(=O)OC(CC(C)C)C(C)C; CC([O])=O + CC(C)[CH]CC(C)C; 90.3
- H: CC(=O)OC(C)C(C)C; CC([O])=O + C[CH]C(C)C; 90.4
- methyl: CCC(OC(C)=O)C(C)C; CC[CH]C(C)C + CC([O])=O; 90.5
- isopropenyl: C=C(C)CC(OC(C)=O)C(C)C; C=C(C)C[CH]C(C)C + CC([O])=O; 90.7

**Proton affinity**

substituent: molecule; product; proton affinity (kcal/mol)
- cyano: N#Cc1cc(-c2ccc(N)cc2)on1; N#Cc1cc(-c2ccc(N)cc2)o[nH+]1; 206.8
- nitro: Nc1ccc(-c2cc([N+](=O)[O-])no2)cc1; Nc1ccc(-c2cc([N+](=O)[O-])[nH+]o2)cc1; 206.8
- H: Nc1ccc(-c2ccno2)cc1; Nc1ccc(-c2cc[nH+]o2)cc1; 218.7
- vinyl: C=Cc1cc(-c2ccc(N)cc2)on1; C=Cc1cc(-c2ccc(N)cc2)o[nH+]1; 221.8
- silyl: Nc1ccc(-c2cc([SiH3])no2)cc1; Nc1ccc(-c2cc([SiH3])[nH+]o2)cc1; 221.9
- isopropenyl: C=C(C)c1cc(-c2ccc(N)cc2)on1; C=C(C)c1cc(-c2ccc(N)cc2)o[nH+]1; 223.2
- 2-thienyl: Nc1ccc(-c2cc(-c3cccs3)no2)cc1; Nc1ccc(-c2cc(-c3cccs3)[nH+]o2)cc1; 223.7
- dimethylphosphino: CP(C)c1cc(-c2ccc(N)cc2)on1; CP(C)c1cc(-c2ccc(N)cc2)o[nH+]1; 224.4
- phenyl: Nc1ccc(-c2cc(-c3ccccc3)no2)cc1; Nc1ccc(-c2cc(-c3ccccc3)[nH+]o2)cc1; 224.7
- cyclobutyl: Nc1ccc(-c2cc(C3CCC3)no2)cc1; Nc1ccc(-c2cc(C3CCC3)[nH+]o2)cc1; 225.0

* * *

# Reaction enthalpies from bond strengths (computed, gas phase, 298.15 K, bond dissociation enthalpies in kcal/mol, ±0.4 kcal/mol)

CC(C)(C)c1nc(C=O)cs1 + [H][H] (hydrogen) -> O=Cc1cscn1 + CC(C)C (isobutane); broken C-C in CC(C)(C)c1nc(C=O)cs1 102.3, H-H in [H][H] (hydrogen) 104.1; formed C-H in O=Cc1cscn1 112.1, C-H in CC(C)C (isobutane) 96.8; ΔH 206.4 - 208.9 = -2.5 kcal/mol

CCP + N (ammonia) -> NCCP + [H][H] (hydrogen); broken C-H in CCP 99.5, N-H in N (ammonia) 107.2; formed C-N in NCCP 84.0, H-H in [H][H] (hydrogen) 104.1; ΔH 206.7 - 188.1 = 18.6 kcal/mol

C#CCC(C)CBr + [H][H] (hydrogen) -> C#CCC(C)C + Br (hydrogen bromide); broken C-Br in C#CCC(C)CBr 72.0, H-H in [H][H] (hydrogen) 104.1; formed C-H in C#CCC(C)C 101.9, Br-H in Br (hydrogen bromide) 87.2; ΔH 176.1 - 189.1 = -13.0 kcal/mol

[Result]
**Calculated effects of one substituent (gas phase, 298.15 K, ±0.5 kcal/mol)**

**Bond dissociation enthalpy**

substituent: molecule; product; bond dissociation enthalpy (kcal/mol)
- 4-chlorophenyl: NC(Cc1ccc(Cl)cc1)C(=O)O; N[CH]C(=O)O + [CH2]c1ccc(Cl)cc1; 59.0
- cyano: N#CCC(N)C(=O)O; [CH2]C#N + N[CH]C(=O)O; 62.9
- methoxy: COCC(N)C(=O)O; [CH2]OC + N[CH]C(=O)O; 68.3
- tert-butyl: CC(C)(C)CC(N)C(=O)O; [CH2]C(C)(C)C + N[CH]C(=O)O; 68.4
- chloro: NC(CCl)C(=O)O; N[CH]C(=O)O + [CH2]Cl; 68.9
- H: CC(N)C(=O)O (alanine); [CH3] + N[CH]C(=O)O; 70.6
- fluoro: NC(CF)C(=O)O; N[CH]C(=O)O + [CH2]F; 71.8

- silyl: CC(=O)OC(C[SiH3])C(C)C; CC([O])=O + CC(C)[CH]C[SiH3]; 88.8
- phenoxy: CC(=O)OC(COc1ccccc1)C(C)C; CC([O])=O + CC(C)[CH]COc1ccccc1; 90.3
- isopropyl: CC(=O)OC(CC(C)C)C(C)C; CC([O])=O + CC(C)[CH]CC(C)C; 90.3
- H: CC(=O)OC(C)C(C)C; CC([O])=O + C[CH]C(C)C; 90.4
- methyl: CCC(OC(C)=O)C(C)C; CC[CH]C(C)C + CC([O])=O; 90.5
- isopropenyl: C=C(C)CC(OC(C)=O)C(C)C; C=C(C)C[CH]C(C)C + CC([O])=O; 90.7

**Proton affinity**

substituent: molecule; product; proton affinity (kcal/mol)
- cyano: N#Cc1cc(-c2ccc(N)cc2)on1; N#Cc1cc(-c2ccc(N)cc2)o[nH+]1; 206.8
- nitro: Nc1ccc(-c2cc([N+](=O)[O-])no2)cc1; Nc1ccc(-c2cc([N+](=O)[O-])[nH+]o2)cc1; 206.8
- H: Nc1ccc(-c2ccno2)cc1; Nc1ccc(-c2cc[nH+]o2)cc1; 218.7
- vinyl: C=Cc1cc(-c2ccc(N)cc2)on1; C=Cc1cc(-c2ccc(N)cc2)o[nH+]1; 221.8
- silyl: Nc1ccc(-c2cc([SiH3])no2)cc1; Nc1ccc(-c2cc([SiH3])[nH+]o2)cc1; 221.9
- isopropenyl: C=C(C)c1cc(-c2ccc(N)cc2)on1; C=C(C)c1cc(-c2ccc(N)cc2)o[nH+]1; 223.2
- 2-thienyl: Nc1ccc(-c2cc(-c3cccs3)no2)cc1; Nc1ccc(-c2cc(-c3cccs3)[nH+]o2)cc1; 223.7
- dimethylphosphino: CP(C)c1cc(-c2ccc(N)cc2)on1; CP(C)c1cc(-c2ccc(N)cc2)o[nH+]1; 224.4
- phenyl: Nc1ccc(-c2cc(-c3ccccc3)no2)cc1; Nc1ccc(-c2cc(-c3ccccc3)[nH+]o2)cc1; 224.7
- cyclobutyl: Nc1ccc(-c2cc(C3CCC3)no2)cc1; Nc1ccc(-c2cc(C3CCC3)[nH+]o2)cc1; 225.0

* * *

# Reaction enthalpies from bond strengths (computed, gas phase, 298.15 K, bond dissociation enthalpies in kcal/mol, ±0.4 kcal/mol)

CC(C)(C)c1nc(C=O)cs1 + [H][H] (hydrogen) -> O=Cc1cscn1 + CC(C)C (isobutane); broken C-C in CC(C)(C)c1nc(C=O)cs1 102.3, H-H in [H][H] (hydrogen) 104.1; formed C-H in O=Cc1cscn1 112.1, C-H in CC(C)C (isobutane) 96.8; ΔH 206.4 - 208.9 = -2.5 kcal/mol

CCP + N (ammonia) -> NCCP + [H][H] (hydrogen); broken C-H in CCP 99.5, N-H in N (ammonia) 107.2; formed C-N in NCCP 84.0, H-H in [H][H] (hydrogen) 104.1; ΔH 206.7 - 188.1 = 18.6 kcal/mol

C#CCC(C)CBr + [H][H] (hydrogen) -> C#CCC(C)C + Br (hydrogen bromide); broken C-Br in C#CCC(C)CBr 72.0, H-H in [H][H] (hydrogen) 104.1; formed C-H in C#CCC(C)C 101.9, Br-H in Br (hydrogen bromide) 87.2; ΔH 176.1 - 189.1 = -13.0 kcal/mol